**Data**
<<<
Deprotonation enthalpies, calculated (gas phase, 298.15 K, ±0.6 kcal/mol):

COc1ccc(C(Br)CCN)cc1

ion formed: atom, deprotonation enthalpy (kcal/mol)
- COc1ccc(C(Br)CC[NH-])cc1: N, 384.3

COc1ccc(C(Br)CCO)cc1

- COc1ccc(C(Br)CC[O-])cc1: O, 364.3
>>>

**Task**
Give each line further up that contains "NH-".

**Answer**
- COc1ccc(C(Br)CC[NH-])cc1: N, 384.3

~The language of light can only be decoded by the heart. Some souls are made of light. Pure light, one can almost see through them~*****************************
I woke up this morning with a heavy heart, it's mainly because months have passed but I still didn't get my divorce.
I was laying quietly in bed when I received a call from one of my childhood friends. According to her, Ahmad has been stalking her on social media for the past one month. He didn't get her attention until he mentioned my name, she thought he was a weird person though
She said he begged her to solicit on his behalf and make things right between us. But she also told me that he has been spreading some terrible rumors about me
So I was gone and he is haunted and he decided to punish me for it. He chose the path of emotional bullying and negativity. I don't blame him, shallow minded people think that way. It's kind of their defense mechanism
Ahmad and his family have been throwing rumors out like lit matches, to see what they would catch. I stayed silent, listening to the fizz and spark of their words, pretending I was water, putting them out as she spoke. Not that it mattered though, The truth seldom ever did in the face of a juicy lie.
The cold hard truth fell on stony ground, whereas their all-around trashy rumors flourished like weeds
I came to realise that Ahmad and his family will always try and wriggle out of the uncomfortable truths, choosing instead to cushion their fragile egos with the lies they told
There's nothing more poisonous than filthy rumors and gossips. They used them to taint the good character of those who effortlessly stand out, Just to provide their mediocre selves with a means to become relevant.
They set the rumors in like gangrene to eat away at my sense of decency that differentiates humans from animals.
Some rumors said I was an adulteress, a slut who is ever ready to give it up for the highest bidder. Ahmad said that my boss always keeps me in the office until late at night when everyone is gone. Then he comes to me and do whatever it is that we do before letting me go home to my husband.
Other rumors said that I was a demon from another world, I was like death incarnate, and I came from a very odd family with a despicable way of life. Who are the opposite of perfect, and more like cavemen.
He said that I am barren, I can breed no offspring. And that I am dumb, too jealous, naive, insecure and closed minded.
He also said that I am a liar who only loves him for his money. I smiled at that, because Ahmad had nothing when I married him.
He said that I am full of hate and disrespect. That I am always disrespecting and insulting his mother and siblings.
That I barely cook for him, that's why he is malnourished, always weak and hungry when he was with me. And That I do not know how to take care of my husband, I don't even know how to live a married life.
He also said that I am an enermy of progress, standing between him and his goals and dreams. He said that I woke up one morning and decided to run away from his house.
In that moment, I decided that he is not worth it. I'm not going to tear him down. If he is bad-mouthing me, it means he is already down.
We were in the middle of the conversation when I heard a beep on my phone, I feel a river of joy moving in me when I saw it was a message from my dearest anonymous. I forgot about my friend who was busy talking and started reading my message

RomanceEveryone has that one life changing moment, That moment defines you. It shapes who you are as a person, and pushes you down the path that leads to the rest of your life. Sometimes you see it coming from a mile away, but other times it happens in a...